A household move can be a very exciting time. However, it can also be time consuming and costly. Every move-related decision you make is directly related to time, effort, and most importantly, money. Luckily, the moving professionals at E.E. Ward Moving & Storage have put together a list of tips to help you maximize your budget and your sanity.
Change your address right away. As soon as you find out your new address, head over to USPS.com and update your mailing address. You can even specify what day you want the mail forwarding to take effect. It is important to do this as soon as possible because you can get special discounts and coupons when using the USPS moving kit and it is one less thing to worry about on moving day.
Transfer and move utilities ahead of time. Some companies will charge a setup or transfer fee to move your utilities. By planning ahead you can be sure to budget for these extra moving costs, which will help you save money. This is also a good time to reevaluate your subscription services, to see if you need to keep paying for them. With online subscriptions like Netflix and Hulu Plus, there’s no hassle for moving your TV or cable service and it’s much cheaper.
<<<
Computed torsional profiles (isolated molecules, the rest relaxed at each angle, atoms numbered as in the SMILES, hydrogens last, ±0.4 kJ/mol)

O=C1NC(=O)[C@@H](Cc2ccccc2)N1:

C6-C7-C8-C9 angle (degrees): energy (kJ/mol)
-120: 2
-60: 7
0: 8
60: 2
120: 7
180: 8

COC(=O)[C@@H]1NC(=O)NC1=O:

O2-C3-C5-N6 angle (degrees): energy (kJ/mol)
-120: 8
-60: 12
0: 9
60: 7
120: 10
180: 0

SC1=NNCC1:

H7-S1-C2-N3 angle (degrees): energy (kJ/mol)
-120: 8
-60: 11
0: 0
60: 11
120: 8
180: 4
>>>
Inventory your wardrobe. Clothes weigh more than you might think and can result in unnecessary shipping costs. It’s a good idea to go through your closet before you start packing and determine what you will and won’t wear. Try to avoid the “I might still want this” syndrome and save yourself some space, time, and money.
Have a garage sale. A garage sale can help you get rid of unwanted “stuff” while also generating some useful pocket change. If you have kids, encourage them to sell the toys they’ve out grown. Encourage yourself to sell your own items that have been collecting dust in the garage or attic.
Next comes a data listing. The page continues afterwards.
/*
Calculated vibrations (gas phase, harmonic)

C1CNc2[nH]nnc2C1, C5H8N4

Vibrational wavenumbers, cm⁻¹: 120, 222, 310, 335, 393, 439, 486, 511, 619, 690, 699, 720, 778, 875, 891, 960, 1009, 1012, 1026, 1097, 1113, 1202, 1208, 1232, 1255, 1299, 1310, 1356, 1377, 1381, 1391, 1470, 1486, 1500, 1516, 1574, 1669, 2996, 3042, 3052, 3095, 3104, 3109, 3566, 3677
Zero-point energy: 371.9 kJ/mol
Entropy at 298.15 K (vibrations below 60 cm^-1 counted as 60): 343.9 J/(mol K)
Rotational constants (GHz): 3.499, 1.592, 1.138

CC(C)(C)/N=C/C=C\CC#N, C9H14N2

Vibrational wavenumbers, cm⁻¹: 10, 56, 74, 109, 153, 181, 222, 234, 280, 324, 333, 348, 352, 357, 426, 440, 502, 521, 546, 697, 697, 811, 927, 930, 940, 941, 961, 979, 988, 996, 1003, 1054, 1054, 1079, 1222, 1250, 1264, 1267, 1280, 1309, 1392, 1397, 1408, 1425, 1436, 1451, 1481, 1492, 1493, 1505, 1510, 1526, 1659, 1702, 2300, 3032, 3034, 3038, 3065, 3069, 3105, 3108, 3114, 3114, 3120, 3123, 3128, 3170, 3190
Zero-point energy: 560.5 kJ/mol
Entropy at 298.15 K (vibrations below 60 cm^-1 counted as 60): 461.5 J/(mol K)
Rotational constants (GHz): 2.052, 0.503, 0.445

CC(C)(C)/N=C\C=C/CC#N, C9H14N2

Vibrational wavenumbers, cm⁻¹: 16, 28, 81, 126, 172, 200, 202, 223, 254, 287, 292, 338, 354, 392, 405, 411, 510, 531, 594, 705, 728, 763, 891, 931, 932, 938, 941, 950, 964, 1001, 1015, 1058, 1060, 1131, 1236, 1243, 1264, 1268, 1285, 1320, 1400, 1402, 1408, 1432, 1458, 1473, 1481, 1490, 1493, 1508, 1510, 1523, 1654, 1694, 2301, 3036, 3042, 3045, 3056, 3100, 3114, 3115, 3122, 3126, 3136, 3136, 3137, 3172, 3233
Zero-point energy: 561.3 kJ/mol
Entropy at 298.15 K (vibrations below 60 cm^-1 counted as 60): 461.0 J/(mol K)
Rotational constants (GHz): 3.086, 0.396, 0.395
*/
Make donations. Any items that didn’t sell at the garage sale, and are in usable condition, can be donated. Be sure to keep your receipts, you may be able to get a tax break.
Plan out the furniture arrangement in your new home. Get a floor plan of your new home and plan out roughly where you want to place all your furniture. This plan will enable you to make sure everything will fit. There’s no reason to ship furniture you won’t have room for.
Plan your meals. Plan your meals to clean out your freezer and pantry. Frozen foods can’t be shipped with your belongings and canned foods can be heavy, adding unnecessary weight to your load and bill.
Pasted in at this point: simulation data
____________
Vibrations, calculated (gas phase, harmonic):

CCC(=C=O)CCO, C6H10O2

Frequencies (harmonic, cm-1): 46, 60, 106, 145, 183, 240, 287, 330, 367, 414, 499, 540, 670, 709, 796, 867, 940, 986, 1058, 1091, 1099, 1110, 1191, 1218, 1238, 1292, 1350, 1363, 1375, 1416, 1427, 1435, 1475, 1507, 1510, 1514, 1523, 2170, 3009, 3020, 3029, 3041, 3051, 3094, 3106, 3114, 3128, 3798
Zero-point energy: 400 kJ/mol
Entropy at 298.15 K (vibrations below 60 cm^-1 counted as 60): 400.8 J/(mol K)
Rotational constants (GHz): 2.588, 1.391, 1.095

c1cnnc(SCc2ccnnc2)c1, C9H8N4S

Frequencies (harmonic, cm-1): 24, 40, 70, 113, 154, 183, 242, 334, 358, 371, 379, 438, 477, 486, 585, 634, 677, 722, 752, 754, 770, 808, 848, 860, 894, 948, 950, 996, 1006, 1008, 1009, 1055, 1072, 1099, 1114, 1171, 1172, 1184, 1201, 1223, 1246, 1287, 1315, 1402, 1405, 1448, 1455, 1483, 1583, 1600, 1620, 1634, 3073, 3145, 3168, 3191, 3194, 3202, 3214, 3217
Zero-point energy: 425 kJ/mol
Entropy at 298.15 K (vibrations below 60 cm^-1 counted as 60): 450.5 J/(mol K)
Rotational constants (GHz): 1.140, 0.416, 0.353
____________
Hazardous materials. Movers are forbidden by law to ship or store hazardous materials. We recommend that you either give them away or arrange for other means of transporting the following items: